[Input]
+++
Calculated dissociation curves (gas phase, molecules kept rigid in the shapes that they have in contact, zero with the same shapes far apart, from a machine-learned potential, ±0.4 kJ/mol):

tetramethylammonium, C[N+](C)(C)C and acrolein, C=CC=O, C···O

distance (Å),interaction energy (kJ/mol)
2.86,-49.1
3.06,-59.1
3.26,-61.5
3.46,-59.9
3.66,-56.5
3.96,-50.0
4.26,-43.7
4.76,-34.8
5.26,-28.3
6.26,-19.7
7.26,-14.6
9.26,-8.9

C=CC(=O)C=O and water, O, O···H

distance (Å),interaction energy (kJ/mol)
1.56,-8.0
1.76,-21.7
1.96,-24.6
2.16,-23.0
2.36,-19.9
2.66,-14.9
2.96,-10.9
3.46,-6.4
3.96,-3.9
4.96,-1.7
5.96,-0.9
7.96,-0.4

trimethylamine, CN(C)C and chlorobenzene, Clc1ccccc1, N···C

distance (Å),interaction energy (kJ/mol)
3.02,-5.7
3.22,-11.9
3.42,-13.3
3.62,-12.6
3.82,-11.0
4.12,-8.4
4.42,-6.2
4.92,-3.7
5.42,-2.3
6.42,-1.0
7.42,-0.5
9.42,-0.2

ammonium, [NH4+] and hydrogen cyanide, C#N, H···N

distance (Å),interaction energy (kJ/mol)
1.35,-51.6
1.55,-85.3
1.75,-92.6
1.95,-88.6
2.15,-80.5
2.45,-67.1
2.75,-55.5
3.25,-41.6
3.75,-32.4
4.75,-21.7
5.75,-15.6
7.75,-9.3

hydrogen chloride, Cl and 2-pyridone, O=c1cccc[nH]1, H···O

distance (Å),interaction energy (kJ/mol)
1.15,-13.2
1.35,-49.2
1.55,-56.4
1.75,-52.7
1.95,-45.3
2.25,-33.6
2.55,-23.9
3.05,-13.1
3.55,-7.3
4.55,-2.6
5.55,-1.2
7.55,-0.3

FCCF and c1cnc[nH]1, C···N

distance (Å),interaction energy (kJ/mol)
2.99,-10.3
3.19,-18.7
3.39,-20.7
3.59,-19.6
3.79,-17.4
4.09,-13.7
4.39,-10.6
4.89,-6.9
5.39,-4.6
6.39,-2.3
7.39,-1.3
9.39,-0.6

* * *

Computed vibrations (isolated molecules, harmonic)

C[C@@H](N)C(=O)c1nn[nH]n1, C4H7N5O

Harmonic vibrations (cm^-1): 46, 61, 142, 170, 202, 227, 269, 320, 340, 440, 499, 633, 682, 741, 744, 798, 912, 917, 984, 1019, 1046, 1072, 1099, 1120, 1178, 1210, 1270, 1287, 1331, 1341, 1402, 1414, 1466, 1500, 1507, 1529, 1674, 1771, 3044, 3073, 3125, 3148, 3497, 3577, 3649
Zero-point energy: 82.2 kcal/mol
Entropy at 298.15 K (vibrations below 60 cm^-1 counted as 60): 403.3 J/(mol K)
Rotational constants (GHz): 3.037, 0.889, 0.756

CN(C)C/C=C\CCl, C6H12ClN

Harmonic vibrations (cm^-1): 22, 35, 93, 169, 248, 266, 273, 298, 383, 402, 420, 530, 553, 693, 785, 877, 926, 978, 1001, 1012, 1064, 1069, 1112, 1123, 1176, 1209, 1216, 1276, 1282, 1307, 1316, 1380, 1442, 1443, 1472, 1488, 1492, 1500, 1506, 1509, 1517, 1715, 2934, 2938, 2949, 3053, 3077, 3085, 3103, 3125, 3135, 3155, 3170, 3182
Zero-point energy: 109.3 kcal/mol
Entropy at 298.15 K (vibrations below 60 cm^-1 counted as 60): 407.1 J/(mol K)
Rotational constants (GHz): 3.100, 0.779, 0.689

CP(C)CS(=O)(=O)c1nnc(C(F)F)s1, C6H9F2N2O2PS2

Harmonic vibrations (cm^-1): 18, 31, 42, 51, 81, 106, 119, 161, 181, 197, 209, 216, 230, 259, 274, 304, 306, 358, 420, 445, 527, 546, 594, 620, 661, 668, 686, 702, 721, 737, 776, 790, 831, 839, 900, 940, 974, 1077, 1104, 1113, 1116, 1146, 1177, 1208, 1286, 1320, 1335, 1366, 1378, 1388, 1409, 1441, 1468, 1469, 1477, 1484, 1514, 3029, 3031, 3044, 3119, 3119, 3121, 3131, 3135, 3142
Zero-point energy: 101.0 kcal/mol
Entropy at 298.15 K (vibrations below 60 cm^-1 counted as 60): 551.0 J/(mol K)
Rotational constants (GHz): 0.764, 0.248, 0.223
+++

[To do]
Write out the line above that has "1.55,-56.4".

[Result]
1.55,-56.4

The Sun enters the Virgo constellation from the 23rd of September and stays there until the 22nd of October. The men, born under the Virgo star sign, are endowed with special characteristics, due to which they are differentiated from other male representatives from the zodiacal circle. The Virgo male characteristics, about which we are talking about, are their energetics, practicality, sharp mind, who always strive for perfection, and do not recognize negligence and vulgarity. Thoughtful and accountable Virgo men are distinguished by self-control, meticulousness, hardworking, foresight, and very attractive appearance. You can rely on them both at work and in the family.
The ruling planet for this sign is Mercury, which endows its representatives with such characteristics, as intellectual abilities, striving for success, responsibility, ability to easily negotiate, pragmatism. Those Virgo male characteristics make them a man of the hearts of women.

The wards of Mercury assimilate the material very fast, weed out unnecessary information. They know how to establish beneficial relationships, and with the help of others and their personal effort succeed in life. The representatives of the Virgo zodiac sign are able to create a lot of capital. By the statistics, among the Virgo men, there are a lot of wealthy men and millionaires.
The people, who were born from the 23rd of August to the 2nd of September, are under the affection of the Sun. Due to the affection of this planet, the Virgo male characteristics get new traits, like organizational abilities, nobility, honesty, generosity, excessive pride, and anxiety.
The men, who were born from the 3rd to the 11th of September, are under the affection of Venus, which endows them with closeness, and accountability. The main value for these men is the success in career. They prefer modest and well-gloomed women, do not accept assertiveness, and always make high demands on their chosen one. That is why there are so many inveterate bachelors among them. And to be honest, such Virgo male characteristics are not able to attract women or most women.
The Virgo men, born from the 12th to 22ns of September, acquire the brightest traits of the Mercury. They are endowed with analytical abilities, value material, are selective in dating, and prefer friendship with successful people.
The element of this sign is the Earth, that is why the Virgo male characteristics are also described with their restraint, real outlooks for life, practicality, purposefulness. The representatives of this sign are not affected by dreaming, they are independent, calm, and pedantic.
The stone talismans for the Virgo men are jasper, jade, malachite, sardonyx, citrine, sapphire, garnet, diamond and others. Virgos are patronized by copper, tin, nickel, aluminum, bronze, platinum. Favorable numbers for them are mostly 3, 9, and multiples of 5, 6, 12. The colors that bring success to the representatives of this star sign are blue, grey, brown, yellow-green.